What should you not say to someone with Aspergers?

What should you not say to someone with Aspergers?

5 things to NEVER say to someone with Autism:

What follows is numbers from a calculation that someone left in the page.
=====
## Relaxed crystal structures (computed, ±0.05 eV/atom)

### LiLaV4O12
Space group P1 (No. 1), 18 atoms in the conventional cell
Cell: a = 5.195 Å, b = 5.563 Å, c = 8.556 Å, α = 87.50 °, β = 83.56 °, γ = 74.19 °
Li ×1; neighbours 5 O at 2.02–2.18 Å
La ×1; neighbours 8 O at 2.40–2.75 Å
V ×1; neighbours 4 O at 1.68–1.80 Å
V ×1; neighbours 5 O at 1.64–2.20 Å
V ×1; neighbours 4 O at 1.64–1.80 Å
V ×1; neighbours 6 O at 1.62–2.31 Å
O ×1; neighbours 2 V at 1.68–2.31 Å, 1 La at 2.49 Å
O ×1; neighbours 1 V at 1.62 Å, 1 La at 2.52 Å
O ×1; neighbours 1 V at 1.64 Å, 1 Li at 2.02 Å
O ×1; neighbours 1 V at 1.64 Å, 1 La at 2.45 Å
O ×1; neighbours 2 V at 1.80–1.90 Å, 1 La at 2.50 Å
O ×1; neighbours 2 V at 1.71–2.02 Å, 1 Li at 2.06 Å
O ×1; neighbours 2 V at 1.75–1.87 Å, 1 Li at 2.05 Å
O ×1; neighbours 2 V at 1.80–1.92 Å, 1 La at 2.41 Å
O ×1; neighbours 1 V at 1.66 Å, 1 La at 2.40 Å
O ×1; neighbours 2 V at 1.70–2.20 Å, 1 Li at 2.06 Å
O ×1; neighbours 1 V at 1.70 Å, 2 La at 2.59–2.75 Å
O ×1; neighbours 2 V at 1.69–2.00 Å, 1 Li at 2.18 Å
Volume 236.4 Å³ per formula unit, formation energy -2.577 eV/atom

### Mg2BiAsO6
Space group Cmcm (No. 63), 40 atoms in the conventional cell
Cell: a = 7.861 Å, b = 12.227 Å, c = 5.366 Å
Mg ×8; neighbours 5 O at 1.94–2.06 Å
Bi ×4; neighbours 4 O at 2.20 Å
As ×4; neighbours 4 O at 1.66–1.69 Å
O ×8; neighbours 1 As at 1.69 Å, 2 Mg at 2.04 Å
O ×8; neighbours 1 As at 1.66 Å, 1 Mg at 1.94 Å
O ×8; neighbours 2 Mg at 2.06 Å, 2 Bi at 2.20 Å
Volume 129.0 Å³ per formula unit, formation energy -2.163 eV/atom

### Er4Ir13Si9
Space group Pmmn (No. 59), 52 atoms in the conventional cell
Cell: a = 3.886 Å, b = 10.921 Å, c = 18.826 Å
Er ×4; neighbours 6 Si at 3.02–3.07 Å, 10 Ir at 3.06–3.43 Å, 4 Er at 3.89–4.14 Å
Er ×2; neighbours 6 Si at 3.00–3.03 Å, 12 Ir at 3.05–3.42 Å, 2 Er at 3.89 Å
Er ×2; neighbours 10 Ir at 2.98–3.39 Å, 6 Si at 3.04 Å, 4 Er at 3.89–4.06 Å
Si ×2; neighbours 6 Ir at 2.37–2.52 Å, 2 Er at 3.00 Å
Si ×4; neighbours 7 Ir at 2.34–2.56 Å, 2 Er at 3.03 Å
Si ×4; neighbours 5 Ir at 2.35–2.40 Å, 4 Er at 3.04–3.07 Å
Si ×2; neighbours 7 Ir at 2.36–2.49 Å, 2 Er at 3.04 Å
Si ×4; neighbours 6 Ir at 2.39–2.52 Å, 2 Er at 3.02 Å
Si ×2; neighbours 5 Ir at 2.36–2.41 Å, 4 Er at 3.05 Å
Ir ×4; neighbours 4 Si at 2.39–2.45 Å, 5 Ir at 2.74–2.86 Å, 3 Er at 3.10–3.38 Å
Ir ×2; neighbours 3 Si at 2.35 Å, 6 Er at 2.98–3.10 Å
Ir ×2; neighbours 4 Si at 2.40 Å, 4 Ir at 2.80 Å, 4 Er at 3.23–3.28 Å
Ir ×2; neighbours 5 Si at 2.36–2.52 Å, 6 Ir at 2.78–2.85 Å, 2 Er at 3.41 Å
Ir ×4; neighbours 4 Si at 2.34–2.56 Å, 5 Ir at 2.74–2.86 Å, 3 Er at 3.05–3.42 Å
Ir ×4; neighbours 4 Si at 2.39–2.42 Å, 4 Ir at 2.79–2.83 Å, 4 Er at 3.19–3.31 Å
Ir ×4; neighbours 4 Si at 2.36–2.49 Å, 5 Ir at 2.72–2.85 Å, 3 Er at 3.06–3.39 Å
Ir ×4; neighbours 5 Si at 2.37–2.52 Å, 6 Ir at 2.78–2.86 Å, 2 Er at 3.40–3.43 Å
Volume 399.5 Å³ per formula unit, formation energy -0.970 eV/atom

### Na10Y7TaP12O48
Space group P1 (No. 1), 234 atoms in the conventional cell
Cell: a = 9.088 Å, b = 15.709 Å, c = 22.344 Å, α = 89.71 °, β = 89.97 °, γ = 89.95 °
Na: neighbours 6 to 8 O at 2.15–3.05 Å
Y: neighbours 6 to 7 O at 2.13–2.97 Å
Ta: neighbours 6 O at 1.91–2.05 Å
P: neighbours 4 O at 1.50–1.59 Å
O: neighbours 1 P at 1.50–1.59 Å, 0 to 1 Ta at 1.91–2.05 Å, 0 to 2 Y at 2.13–2.97 Å, 0 to 3 Na at 2.15–3.05 Å
Volume 1063.3 Å³ per formula unit, formation energy -3.009 eV/atom

### Li2MnFeB2O6
Space group Cc (No. 9), 48 atoms in the conventional cell
=====

  • “Don’t worry, everyone’s a little Autistic.” No.
  • “You must be like Rainman or something.” Here we go again… not everyone on the spectrum is a genius.
  • “Do you take medication for that?” This breaks my heart every time I hear it.
  • “I have social issues too.
  • “You seem so normal!

How do you calm someone with Aspergers?

Low: Use a low, quiet voice to speak to your child. Slow: Their language processing is generally slower than ours (especially after a meltdown) so speak few words and each word slowly. Offer choices: In your quiet, slow speech, give them a couple of choices that they can choose to do now to feel better.

How do you talk to someone with Asperger’s?

Asperger Tips: Think positive, don’t take immediate offence at misaligned words, body language or tone of voice. Check and ask what is meant by the other person in order to maintain clear communication. Don’t think the worst, don’t mistake frustration or anxiety in others for them being angry with you.

What are the traits of Aspergers in adults?

Emotional and behavioral symptoms

  • Repetitive behaviors. Engaging in repetitive behavior is a common symptom of ASD.
  • Inability to understand emotional issues.
  • First-person focus.
  • Exaggerated emotional response.
  • Abnormal response to sensory stimuli.

Can a person with Asperger’s Fall in Love?

Despite the problems in relationship skills experienced by many people with Asperger’s syndrome, some adults can progress along the relationship continuum and are able to experience romantic and subsequently intimate personal relationships, even becoming a lifelong partner.

Can someone with Aspergers be social?

Social interaction Many people with Asperger’s want to be sociable but have difficulty with initiating and sustaining social relationships, which can make them very anxious. People with the condition may: struggle to make and maintain friendships.

Can you have autism and be very social?

Most children with autism are very keen to have friends and interact socially, but often have difficulties knowing how to make, and keep, friends. Social graces don’t come naturally to people with autism, so they often need to be explicitly taught the hidden social rules.

What is the life expectancy of a person with Asperger’s?

What the researchers also discovered was that average life expectancy for the general population was about 70 years old. In the ASD group, the average age was about 54. Perhaps more startling, people with ASD that also had cognitive disabilities had an average life expectancy just under 40 years old.